Ajzen (1991) The Theory of Planned Behaviour Outcome Beliefs Outcome Evaluations Normative Beliefs Motivation To comply Personal Attitude Subjective Norms Intention Self-efficiency Beliefs Likelihood of behaviour Personal control beliefs Perceived external barriers
Ajzen (1991) The Theory of Planned Behaviour Personal Attitude Outcome Beliefs – What we believe to be the outcome of taking the protective behaviour Outcome Evaluations – How worthwhile we consider the outcome Outcome Beliefs Personal Attitude Outcome Evaluations Normative Beliefs Subjective Norms Intention Likelihood of behaviour Motivation To comply Likelihood of Behaviour: Personal attitude: Outcome beliefs –What will be the outcome of us having the flu-jab? We won’t be ill over the winter and won’t have to have time off work. Outcome evaluations – do we believe the flu-jab to be a worthwhile outcome? Do we value it? Do we think that if we get the flu we won’t be greatly affected, or do we think we will need time off work? These make up our personal attitudes to the flu jab. Self-efficiency Beliefs Personal control beliefs Perceived external barriers
Ajzen (1991) The Theory of Planned Behaviour Subjective Norms Normative Beliefs – What we think other people think about the behaviour eg medical staff, friends etc Motivation to Comply – how motivated we are to act in line with others’ views eg do you value their opinion? Outcome Beliefs Personal Attitude Outcome Evaluations Normative Beliefs Subjective Norms Intention Likelihood of behaviour Motivation To comply Subjective norms: Flu jab Normative beliefs: what do others tell us about it? Eg medical professionals, family, friends, magazines. Motivation to comply: depends on how much we value the person telling us the information. If our mum was nagging us about it, but she nagged us about everything, we might not value her opinion. If a medical professional told us some information we might regard this with higher value. Subjective norms: what people tell us and how much we value what they say. Subjective is the opposite to objective: Ask them the difference between subjective and objective. Subjective – derived from, expressing of, existing in one’s own consciousness Objective – relating to or constituting an object; existing or considered only in relation to mind, exterior to the mind, self-existent, regarding or setting by one’s own sensations or emotions. Self-efficiency Beliefs Personal control beliefs Perceived external barriers
What follows is calculated results that someone left in the page.
Geometry (computed, gas phase, Å, at the energy minimum)

O/N=C/[C@H]1C[C@H]2SCO[C@H]12, C6H9NO2S:

19
C6H9NO2S
C -1.454 0.424 -0.691
H 0.215 1.861 -0.959
H -0.803 -2.248 -2.462
C 1.581 0.477 1.036
H -0.934 2.387 0.306
C -0.492 1.535 -0.198
H -0.453 0.283 1.621
O 3.346 0.547 2.348
O -0.839 -1.827 -0.430
C -0.327 -0.521 -0.423
H 3.494 0.507 3.295
C -1.495 -1.915 -1.690
H -2.202 0.294 0.092
H 2.315 0.545 0.234
C 0.138 0.407 0.715
H -2.331 -2.599 -1.589
S -2.125 -0.205 -2.231
H 0.414 -0.418 -1.227
N 1.951 0.464 2.254

Rotational constants (GHz): 3.220, 0.538, 0.484

O/N=C\[C@H]1C[C@H]2SCO[C@H]12, C6H9NO2S:

19
C6H9NO2S
C -1.448 -1.319 0.715
H -1.259 -0.121 -1.044
C 2.851 -0.093 -0.891
H 3.452 -0.628 -0.157
S 2.486 1.617 -0.148
H -0.321 1.058 1.647
N -2.704 -1.400 0.926
O 1.639 -0.791 -1.152
C -0.530 1.156 0.584
C -0.771 -0.263 -0.082
H -4.296 -0.535 0.503
O -3.379 -0.343 0.294
H -1.288 1.909 0.405
H 0.413 1.465 -1.302
C 0.745 1.206 -0.297
H 3.387 0.021 -1.827
H 1.129 -0.554 0.817
C 0.759 -0.285 -0.182
H -0.867 -2.100 1.189

Rotational constants (GHz): 3.147, 0.603, 0.537

O/N=C\[C@H]1C[C@H]2SCO[C@@H]12, C6H9NO2S:

19
C6H9NO2S
H -1.648 0.953 -0.040
C 0.613 0.434 -1.411
H 2.179 -2.580 -0.700
C 0.516 1.221 -0.082
H -1.847 2.317 3.071
H 1.345 0.990 0.582
H 0.384 2.297 -0.151
C -0.363 -0.612 -0.829
H 1.001 -2.552 -2.047
O 0.425 -1.650 -0.282
H -1.136 -1.015 -1.486
N -1.310 0.586 2.644
H 0.219 0.972 -2.269
O -1.564 1.913 2.248
S 2.144 -0.424 -1.828
C -0.760 0.397 0.260
C -0.926 -0.112 1.647
H -0.692 -1.142 1.880
C 1.421 -1.993 -1.208

Rotational constants (GHz): 2.972, 0.674, 0.601


## Computed enthalpies of isomers of C3H8SSi (gas phase, 298.15 K, ±0.6 kJ/mol)

isomer	enthalpy above the lowest of these (kJ/mol)
[SiH3]/C=C/CS	0
[SiH3]/C=C\CS	6


# Conformers, calculated (isolated molecules, atoms numbered as in the SMILES, hydrogens last, ±0.4 kJ/mol)

## C=COC(=O)CC(=O)OC

| conformer | shape | energy above the lowest (kJ/mol) |
| --- | --- | --- |
| 1 | C1-C2-O3-C4 179°; C2-O3-C4-O5 0°; O3-C4-C6-C7 176°; C4-C6-C7-O8 101°; C6-C7-O9-C10 176° | 0.0 |
| 2 | C1-C2-O3-C4 178°; C2-O3-C4-O5 2°; O3-C4-C6-C7 50°; C4-C6-C7-O8 -130°; C6-C7-O9-C10 -179° | 0.4 |
| 3 | C1-C2-O3-C4 175°; C2-O3-C4-O5 -5°; O3-C4-C6-C7 -82°; C4-C6-C7-O8 -3°; C6-C7-O9-C10 179° | 0.4 |
| 4 | C1-C2-O3-C4 179°; C2-O3-C4-O5 4°; O3-C4-C6-C7 74°; C4-C6-C7-O8 11°; C6-C7-O9-C10 -179° | 0.5 |
| 5 | C1-C2-O3-C4 -6°; C2-O3-C4-O5 -2°; O3-C4-C6-C7 174°; C4-C6-C7-O8 101°; C6-C7-O9-C10 176° | 12.6 |

## C=COC(=O)CC(C)(C)C

| conformer | shape | energy above the lowest (kJ/mol) |
| --- | --- | --- |
| 1 | C1-C2-O3-C4 -179°; C2-O3-C4-O5 -1°; O3-C4-C6-C7 -99°; C4-C6-C7-C8 -66° | 0.0 |
| 2 | C1-C2-O3-C4 176°; C2-O3-C4-O5 2°; O3-C4-C6-C7 96°; C4-C6-C7-C8 -176° | 0.0 |
| 3 | C1-C2-O3-C4 -179°; C2-O3-C4-O5 0°; O3-C4-C6-C7 -180°; C4-C6-C7-C8 -62° | 1.1 |

## C=COC(=O)CC1CC1

| conformer | shape | energy above the lowest (kJ/mol) |
| --- | --- | --- |
| 1 | C1-C2-O3-C4 -178°; C2-O3-C4-O5 -1°; O3-C4-C6-C7 174°; C4-C6-C7-C8 -86° | 0.0 |
| 2 | C1-C2-O3-C4 -180°; C2-O3-C4-O5 1°; O3-C4-C6-C7 71°; C4-C6-C7-C8 78° | 0.6 |
| 3 | C1-C2-O3-C4 -178°; C2-O3-C4-O5 -2°; O3-C4-C6-C7 -91°; C4-C6-C7-C8 151° | 1.2 |
| 4 | C1-C2-O3-C4 176°; C2-O3-C4-O5 1°; O3-C4-C6-C7 97°; C4-C6-C7-C8 39° | 4.7 |
| 5 | C1-C2-O3-C4 -180°; C2-O3-C4-O5 0°; O3-C4-C6-C7 179°; C4-C6-C7-C8 37° | 6.7 |

## C=COC(=O)C[C@@H]1CO1

| conformer | shape | energy above the lowest (kJ/mol) |
| --- | --- | --- |
Ajzen (1991) The Theory of Planned Behaviour Personal Control Beliefs Self-efficacy beliefs – how confident we are we can achieve the change even in the face of barriers Perceived external barriers – factors which might prevent us achieving our goals Outcome Beliefs Personal Attitude Outcome Evaluations Normative Beliefs Subjective Norms Intention Likelihood of behaviour Motivation To comply Personal control beliefs – Self efficacy beliefs – how confident that can get flu jab despite being scared of needles and not having the time Perceived external barriers – anything which will stop us personally from having the flu jab – fear of needles, not registered at a doctor, can’t get time off work, can’t park anywhere, can’t afford it. The perceived external barriers can bypass all the other stages and go straight to likelihood of behaviour, eg if got phobia would not look at anything else. Is this true? Most people have had their BCG jab at school, even if they are scared of needles they find out information about it anyway so we are THINKING about the whole procedure. Self-efficacy Beliefs Personal control beliefs Perceived external barriers
(simulation data from elsewhere)
Computed reaction enthalpies from bond strengths (isolated molecules, 298.15 K, bond dissociation enthalpies in kJ/mol, ±3 kJ/mol)

O=C(NCC(c1nsc(B(O)O)n1)[N+](=O)[O-])NC(=O)c1nnns1 + Cl -> OB(O)c1nc(Cl)ns1 + O=C(NCC[N+](=O)[O-])NC(=O)c1nnns1
Broken: C-C in O=C(NCC(c1nsc(B(O)O)n1)[N+](=O)[O-])NC(=O)c1nnns1 429.0, Cl-H in Cl 431.1
Formed: C-Cl in OB(O)c1nc(Cl)ns1 401.1, C-H in O=C(NCC[N+](=O)[O-])NC(=O)c1nnns1 415.6
ΔH = 860.1 - 816.7 = 43.4 kJ/mol

* * *

## Calculated bonds broken and formed (isolated molecules, 298.15 K, bond dissociation enthalpies in kJ/mol, ±2 kJ/mol)

COC(=O)c1ccc(Cl)c(C#N)c1 + [H][H] (hydrogen) -> N#Cc1ccccc1Cl + COC=O (methyl formate)
Broken: C-C in COC(=O)c1ccc(Cl)c(C#N)c1 453.3, H-H in [H][H] (hydrogen) 435.4
Formed: C-H in N#Cc1ccccc1Cl 477.3, C-H in COC=O (methyl formate) 415.9
ΔH = 888.7 - 893.2 = -4.5 kJ/mol

* * *

Calculated reaction enthalpies from bond strengths (isolated molecules, 298.15 K, bond dissociation enthalpies in kcal/mol, from a machine-learned potential, ±0.5 kcal/mol)

CS(=O)(=O)C(N)(O)CCl + S -> SCCl + CS(=O)(=O)C(N)O; broken C-C in CS(=O)(=O)C(N)(O)CCl 78.8, S-H in S 90.9; formed C-S in SCCl 71.1, C-H in CS(=O)(=O)C(N)O 89.5; ΔH 169.7 - 160.6 = 9.1 kcal/mol

CS(=O)(=O)CC(N)(O)S(C)(=O)=O + Cl -> NCl + CS(=O)(=O)CC(O)S(C)(=O)=O; broken N-C in CS(=O)(=O)CC(N)(O)S(C)(=O)=O 84.4, Cl-H in Cl 103.0; formed N-Cl in NCl 61.3, C-H in CS(=O)(=O)CC(O)S(C)(=O)=O 90.8; ΔH 187.4 - 152.1 = 35.3 kcal/mol
Back to the article.
Ajzen (1991) The Theory of Planned Behaviour Intention Intention is made up of: PERSONAL ATTITUDE SUBJECTIVE NORMS PERSONAL CONTROL BELIEFS Outcome Beliefs Personal Attitude Outcome Evaluations Normative Beliefs Subjective Norms Intention Likelihood of behaviour Motivation To comply Intention: made up of Personal attitude: what we believe to be the outcome of the flujab and how worthwhile we think it is Subjective beliefs: our own beliefs about the flu jab made up from other’s information and how much we value their opinion. Personal Control beliefs: these are personal to each person – barriers for some would not be barriers for others, eg someone may have a bike to get to the doctors and someone else might not. Some might consider it a waste of time, others wouldn’t. Self-efficiency Beliefs Personal control beliefs Perceived external barriers
Next comes numbers from a calculation. The piece continues afterwards.
'''
**Conformers, computed (gas phase, atoms numbered as in the SMILES, hydrogens last, ±0.4 kJ/mol)**

N#CN(C(=O)O)C(=O)O

| conformer | shape | relative energy (kJ/mol) |
| --- | --- | --- |
| 1 | C2-N3-C4-O5 0°; N3-C4-O6-H10 0°; C2-N3-C7-O8 180°; N3-C7-O9-H11 180°; hydrogen bond O6-H···O8 1.68 Å | 0.00 |
| 2 | C2-N3-C4-O5 -180°; N3-C4-O6-H10 0°; C2-N3-C7-O8 0°; N3-C7-O9-H11 0°; hydrogen bond O9-H···O5 1.67 Å | 8.25 |
| 3 | C2-N3-C4-O5 179°; N3-C4-O6-H10 180°; C2-N3-C7-O8 180°; N3-C7-O9-H11 180° | 18.85 |
| 4 | C2-N3-C4-O5 0°; N3-C4-O6-H10 180°; C2-N3-C7-O8 179°; N3-C7-O9-H11 180° | 19.75 |

N#CN(C(=O)O)[N+](=O)[O-]

| conformer | shape | relative energy (kJ/mol) |
| --- | --- | --- |
| 1 | C2-N3-C4-O5 0°; N3-C4-O6-H10 0°; C2-N3-N7-O8 0°; hydrogen bond O6-H···O9 1.69 Å | 0.00 |
| 2 | C2-N3-C4-O5 159°; N3-C4-O6-H10 178°; C2-N3-N7-O8 -12° | 7.63 |
| 3 | C2-N3-C4-O5 180°; N3-C4-O6-H10 -180°; C2-N3-N7-O8 -180° | 8.35 |
| 4 | C2-N3-C4-O5 10°; N3-C4-O6-H10 179°; C2-N3-N7-O8 11° | 10.32 |
| 5 | C2-N3-C4-O5 -157°; N3-C4-O6-H10 0°; C2-N3-N7-O8 11° | 23.74 |

N#CN(C(=O)O)c1ccc(Cl)cc1

| conformer | shape | relative energy (kJ/mol) |
| --- | --- | --- |
| 1 | C2-N3-C4-O5 175°; N3-C4-O6-H14 180°; C2-N3-C7-C8 145° | 0.00 |
| 2 | C2-N3-C4-O5 -5°; N3-C4-O6-H14 -179°; C2-N3-C7-C8 130° | 6.61 |
| 3 | C2-N3-C4-O5 176°; N3-C4-O6-H14 2°; C2-N3-C7-C8 142° | 13.96 |
| 4 | C2-N3-C4-O5 4°; N3-C4-O6-H14 2°; C2-N3-C7-C8 69° | 25.00 |

N#CN(CN)C(=O)O

| conformer | shape | relative energy (kJ/mol) |
| --- | --- | --- |
| 1 | C2-N3-C4-N5 93°; N3-C4-N5-H11 63°; C2-N3-C6-O7 -171°; N3-C6-O8-H13 180° | 0.00 |
| 2 | C2-N3-C4-N5 92°; N3-C4-N5-H11 63°; C2-N3-C6-O7 6°; N3-C6-O8-H13 -179° | 7.97 |
| 3 | C2-N3-C4-N5 89°; N3-C4-N5-H11 -147°; C2-N3-C6-O7 -169°; N3-C6-O8-H13 -180° | 9.64 |
| 4 | C2-N3-C4-N5 101°; N3-C4-N5-H11 63°; C2-N3-C6-O7 -174°; N3-C6-O8-H13 0° | 12.97 |

-----

## Computed enthalpies of homolysis of CC(C)OC(=O)CS (isolated molecules, 298.15 K, from a machine-learned potential, ±0.5 kcal/mol)

bond	radicals formed	enthalpy of homolysis (kcal/mol)
C-S	[CH2]C(=O)OC(C)C + [SH]	69.3
C-H	CC(C)OC(=O)[CH]S + [H]	84.1
C-C	CC(C)O[C]=O + [CH2]S	84.8
S-H	CC(C)OC(=O)C[S] + [H]	87.5
C-C	[CH3] + C[CH]OC(=O)CS	90.0
C-O	C[CH]C + [O]C(=O)CS	91.1
C-H	C[C](C)OC(=O)CS + [H]	99.4
C-O	CC(C)[O] + O=[C]CS	100.7
C-H	[CH2]C(C)OC(=O)CS + [H]	102.8
'''
The piece goes on here.
Ajzen (1991) The Theory of Planned Behaviour Likelihood of Behaviour Outcome Beliefs Likelihood of behaviour is determined by Intention, but can also be determined wholly by perceived external barriers Personal Attitude Outcome Evaluations Normative Beliefs Subjective Norms Intention Likelihood of behaviour Motivation To comply Likelihood of behaviour is to do with internal and external factors – other people, what we think, how much we are motivated by others etc. Does not take into consideration Cues to Action. (Rosenstock), eg what gets us thinking about the protective behaviour in the first place? Rosenstock does not take into consideration what others say Leventhal does (lay referral system). Self-efficiency Beliefs Personal control beliefs Perceived external barriers